Starting at the line with "0.7534; neighbours", write out the rest of the lines further down.

<<<
Crystal structures (computed, ±3 kJ/mol per atom)

### Li2Cr3Si4O12
Space group Pnma (No. 62), 84 atoms in the conventional cell
Cell: a = 7.508 Å, b = 10.068 Å, c = 13.672 Å
Li ×4 at 0.0377 0.7500 0.6402; neighbours 6 O at 2.00–2.40 Å
Li ×4 at 0.2376 0.7500 0.9981; neighbours 4 O at 2.04–2.16 Å
Cr ×4 at 0.0000 0.0000 0.5000; neighbours 4 O at 2.00–2.02 Å
Cr ×4 at 0.2381 0.7500 0.2156; neighbours 4 O at 1.96–2.01 Å
Cr ×4 at 0.2420 0.2500 0.9342; neighbours 4 O at 1.97–1.99 Å
Si ×8 at 0.1823 0.0384 0.1218; neighbours 4 O at 1.60–1.65 Å
Si ×8 at 0.2182 0.5411 0.8338; neighbours 4 O at 1.60–1.64 Å
O ×8 at 0.0255 0.5820 0.8794; neighbours 2 Si at 1.62 Å
O ×8 at 0.1337 0.1090 0.4018; neighbours 1 Si at 1.60 Å, 2 Li at 2.00–2.16 Å, 1 Cr at 2.00 Å
O ×8 at 0.2154 0.8822 0.1107; neighbours 1 Si at 1.60 Å, 1 Cr at 1.96 Å, 1 Li at 2.04 Å
O ×8 at 0.2143 0.6128 0.5338; neighbours 1 Si at 1.62 Å, 2 Cr at 1.97–2.02 Å, 1 Li at 2.40 Å
O ×8 at 0.2371 0.1189 0.8257; neighbours 1 Si at 1.62 Å, 2 Cr at 1.99–2.01 Å
O ×8 at 0.2266 0.5984 0.7219; neighbours 2 Si at 1.64 Å, 1 Li at 2.36 Å
Volume 258.4 Å³ per formula unit, formation energy -5477 kJ/mol

### Li2CrSi7O16
Space group P1 (No. 1), 26 atoms in the conventional cell
Cell: a = 6.947 Å, b = 7.125 Å, c = 7.592 Å, α = 99.38 °, β = 114.86 °, γ = 92.06 °
Li ×1 at 0.0163 0.6224 0.3762; neighbours 4 O at 2.01–2.34 Å
Li ×1 at 0.3390 0.5297 0.0044; neighbours 3 O at 1.84–1.94 Å
Cr ×1 at 0.6349 0.2023 0.1560; neighbours 2 O at 1.92–1.99 Å, 1 Si at 2.37 Å
Si ×1 at 0.9721 0.0830 0.2612; neighbours 4 O at 1.67–1.82 Å, 1 Cr at 2.37 Å
Si ×1 at 0.4959 0.8394 0.9085; neighbours 5 O at 1.64–1.79 Å
Si ×1 at 0.4327 0.4435 0.6405; neighbours 3 O at 1.62–1.68 Å, 1 Si at 2.31 Å
Si ×1 at 0.3300 0.8817 0.2576; neighbours 3 O at 1.61–1.67 Å, 1 Si at 2.39 Å
Si ×1 at 0.5156 0.5541 0.4085; neighbours 3 O at 1.60–1.73 Å, 1 Si at 2.31 Å
Si ×1 at 0.5407 0.0430 0.5919; neighbours 3 O at 1.60–1.68 Å, 1 Si at 2.39 Å
Si ×1 at 0.0491 0.9636 0.6648; neighbours 4 O at 1.60–1.69 Å
O ×1 at 0.4686 0.5996 0.8385; neighbours 2 Si at 1.64–1.68 Å, 1 Li at 1.94 Å
O ×1 at 0.1101 0.9700 0.1495; neighbours 2 Si at 1.61–1.67 Å
O ×1 at 0.1908 0.2771 0.3654; neighbours 1 O at 1.50 Å, 1 Si at 1.82 Å
O ×1 at 0.5588 0.8785 0.7167; neighbours 2 Si at 1.60–1.75 Å
O ×1 at 0.7612 0.1015 0.5641; neighbours 1 O at 1.50 Å, 1 Si at 1.68 Å
O ×1 at 0.1641 0.4188 0.5200; neighbours 1 O at 1.50 Å, 1 Si at 1.68 Å, 1 Li at 2.01 Å
O ×1 at 0.7241 0.9507 0.0822; neighbours 2 Si at 1.64–1.79 Å, 1 Cr at 1.99 Å
O ×1 at 0.3017 0.6762 0.3289; neighbours 2 Si at 1.67 Å, 1 Li at 2.19 Å
O ×1 at 0.5094 0.2452 0.7121; neighbours 2 Si at 1.62–1.65 Å
O ×1 at 0.2871 0.9659 0.8294; neighbours 2 Si at 1.60–1.68 Å
O ×1 at 0.0465 0.9575 0.4504; neighbours 2 Si at 1.61–1.72 Å, 1 Li at 2.34 Å
O ×1 at 0.7563 0.6774 0.4546; neighbours 1 O at 1.47 Å, 1 Si at 1.73 Å, 1 Li at 2.16 Å
O ×1 at 0.4174 0.7993 0.0976; neighbours 2 Si at 1.61–1.79 Å, 1 Li at 1.91 Å
O ×1 at 0.9220 0.7531 0.6555; neighbours 1 O at 1.47 Å, 1 Si at 1.69 Å
O ×1 at 0.9629 0.1531 0.7534; neighbours 1 O at 1.50 Å, 1 Si at 1.65 Å
O ×1 at 0.4928 0.4135 0.2124; neighbours 1 Si at 1.60 Å, 1 Li at 1.84 Å, 1 Cr at 1.92 Å
Volume 334.1 Å³ per formula unit, formation energy -5114 kJ/mol


Isostructural ECuGeAs, E = Ti, Zr and Hf, P4/nmm (No. 129) (computed, machine-learned potential, ±0.05 eV per atom)

| compound | a (Å) | c (Å) | volume per formula unit (Å³) | E–As distance (Å) | energy of formation (eV per formula unit) |
>>>

O ×1 at 0.9629 0.1531 0.7534; neighbours 1 O at 1.50 Å, 1 Si at 1.65 Å
O ×1 at 0.4928 0.4135 0.2124; neighbours 1 Si at 1.60 Å, 1 Li at 1.84 Å, 1 Cr at 1.92 Å
Volume 334.1 Å³ per formula unit, formation energy -5114 kJ/mol


Isostructural ECuGeAs, E = Ti, Zr and Hf, P4/nmm (No. 129) (computed, machine-learned potential, ±0.05 eV per atom)

| compound | a (Å) | c (Å) | volume per formula unit (Å³) | E–As distance (Å) | energy of formation (eV per formula unit) |